Data:
'''
# Crystal structures of LiCoGeO4 (calculated, machine-learned potential, ±1.1 kcal/mol)

1) Pc, 85.9 Å³ per formula unit, relative energy 0.9 kcal/mol; a = 4.998 Å, b = 5.584 Å, c = 7.925 Å, β = 129.0 °
   Li (0.243, 0.837, 0.249): 4 O at 1.92–1.96 Å
   Co (0.997, 0.324, 0.003): 4 O at 1.85–1.87 Å
   Ge (0.499, 0.657, 0.999): 4 O at 1.75 Å
   O (0.868, 0.631, 0.019): 1 Ge at 1.75 Å, 1 Co at 1.87 Å, 1 Li at 1.96 Å
   O (0.340, 0.369, 0.978): 1 Ge at 1.75 Å, 1 Co at 1.86 Å, 1 Li at 1.94 Å
   O (0.617, 0.794, 0.237): 1 Ge at 1.76 Å, 1 Co at 1.86 Å, 1 Li at 1.94 Å
   O (0.192, 0.175, 0.265): 1 Ge at 1.76 Å, 1 Co at 1.85 Å, 1 Li at 1.92 Å

2) Pc, 88.0 Å³ per formula unit, relative energy 0.0 kcal/mol; a = 5.054 Å, b = 5.308 Å, c = 8.270 Å, β = 127.5 °
   Li (0.503, 0.169, 0.003): 4 O at 1.95–2.01 Å
   Co (0.001, 0.833, 0.999): 4 O at 1.85 Å
   Ge (0.757, 0.324, 0.753): 4 O at 1.74 Å
   O (0.087, 0.267, 0.742): 1 Ge at 1.75 Å, 1 Co at 1.85 Å, 1 Li at 1.96 Å
   O (0.850, 0.838, 0.467): 1 Ge at 1.75 Å, 1 Co at 1.86 Å, 1 Li at 1.95 Å
   O (0.703, 0.354, 0.266): 1 Ge at 1.74 Å, 1 Co at 1.86 Å, 1 Li at 2.01 Å
   O (0.404, 0.821, 0.039): 1 Ge at 1.75 Å, 1 Co at 1.85 Å, 1 Li at 1.98 Å


# Crystal structures of LiCoNbO4 (±5 kJ/mol)

a) P4_322, 76.6 Å³ per formula unit, relative energy 31.4 kJ/mol; a = 5.997 Å, c = 8.520 Å
   Li (0.500, 0.737, 0.000): 6 O at 2.08–2.18 Å
   Nb (0.752, 0.752, 0.625): 4 O at 1.84–1.87 Å
   Co (0.743, 0.000, 0.250): 6 O at 2.07–2.11 Å
   O (0.501, 0.754, 0.253): 1 Nb at 1.84 Å, 1 Co at 2.07 Å, 2 Li at 2.08–2.16 Å
   O (0.755, 0.997, 0.005): 1 Nb at 1.87 Å, 2 Co at 2.09–2.11 Å, 1 Li at 2.18 Å
b) Pnna, 78.4 Å³ per formula unit, relative energy 39.7 kJ/mol; a = 5.948 Å, b = 6.156 Å, c = 8.561 Å
   Li (0.750, 0.000, 0.895): 4 O at 2.00–2.04 Å
   Nb (0.714, 0.250, 0.250): 6 O at 1.90–2.19 Å
   Co (0.500, 0.000, 0.500): 6 O at 2.02–2.18 Å
   O (0.761, 0.269, 0.026): 1 Nb at 1.94 Å, 1 Li at 2.00 Å, 2 Co at 2.02–2.11 Å
   O (0.975, 0.500, 0.254): 2 Nb at 1.90–2.19 Å, 1 Li at 2.04 Å, 1 Co at 2.18 Å
c) P4_322, 76.9 Å³ per formula unit, relative energy 0.0 kJ/mol; a = 6.068 Å, c = 8.353 Å
   Li (0.500, 0.718, 0.000): 6 O at 2.00–2.28 Å
   Nb (0.715, 0.000, 0.250): 6 O at 1.86–2.15 Å
   Co (0.242, 0.758, 0.375): 4 O at 1.96 Å
   O (0.519, 0.763, 0.253): 1 Nb at 1.86 Å, 1 Co at 1.96 Å, 2 Li at 2.00–2.14 Å
   O (0.766, 0.981, 0.016): 1 Co at 1.97 Å, 2 Nb at 1.98–2.15 Å, 1 Li at 2.28 Å
'''

Task:
Write out the line further up that has "8.353".

Answer:
c) P4_322, 76.9 Å³ per formula unit, relative energy 0.0 kJ/mol; a = 6.068 Å, c = 8.353 Å